Clock recovery for OTDM and characteristics of actively mode-locked fiber lasers

Date of Completion

January 2004


Engineering, Electronics and Electrical|Physics, Optics

=====
Crystal structures (calculated, machine-learned potential, ±0.7 kcal/mol per atom)

### SiO4
Space group P1 (No. 1), 15 atoms in the conventional cell
Cell: a = 4.538 Å, b = 5.001 Å, c = 9.755 Å, α = 87.56 °, β = 79.00 °, γ = 67.08 °
Si ×1 at 0.9527 0.3820 0.6688; neighbours 4 O at 1.57–1.77 Å, 1 Si at 2.37 Å
Si ×1 at 0.6878 0.6744 0.0132; neighbours 4 O at 1.52–1.77 Å
Si ×1 at 0.9241 0.9890 0.5520; neighbours 5 O at 1.60–1.84 Å, 1 Si at 2.37 Å
O ×1 at 0.1142 0.8442 0.3722; neighbours 1 O at 1.38 Å, 1 Si at 1.84 Å
O ×1 at 0.0446 0.3470 0.8382; neighbours 2 O at 1.47 Å, 1 Si at 1.77 Å
O ×1 at 0.6577 0.2853 0.6512; neighbours 2 Si at 1.63–1.70 Å
O ×1 at 0.3659 0.9213 0.0024; neighbours 1 Si at 1.52 Å
O ×1 at 0.9195 0.6962 0.6238; neighbours 2 Si at 1.57–1.60 Å
O ×1 at 0.2349 0.3225 0.2715; neighbours 1 O at 1.20 Å
O ×1 at 0.1826 0.4060 0.1578; neighbours 1 O at 1.20 Å
O ×1 at 0.7820 0.6213 0.1692; neighbours 1 Si at 1.64 Å
O ×1 at 0.7492 0.3441 0.9307; neighbours 1 O at 1.47 Å, 1 Si at 1.77 Å
O ×1 at 0.7922 0.0336 0.3971; neighbours 1 O at 1.38 Å, 1 Si at 1.70 Å
O ×1 at 0.2183 0.0924 0.5782; neighbours 2 Si at 1.64–1.67 Å
O ×1 at 0.0478 0.6174 0.8903; neighbours 1 O at 1.47 Å, 1 Si at 1.76 Å
Volume 66.7 Å³ per formula unit, formation energy -136 kcal/mol

### Fe7As6O24
Space group P-1 (No. 2), 37 atoms in the conventional cell
Cell: a = 6.574 Å, b = 8.056 Å, c = 9.587 Å, α = 104.55 °, β = 108.18 °, γ = 101.68 °
Fe ×2 at 0.0467 0.2201 0.0233; neighbours 6 O at 1.89–2.17 Å
Fe ×2 at 0.2764 0.3058 0.7836; neighbours 5 O at 1.98–2.11 Å
Fe ×2 at 0.6171 0.0462 0.3863; neighbours 6 O at 1.87–2.08 Å
Fe ×1 at 0.0000 0.5000 0.5000; neighbours 6 O at 2.00–2.28 Å
As ×2 at 0.0967 0.0965 0.3347; neighbours 4 O at 1.64–1.70 Å
As ×2 at 0.2318 0.6489 0.2728; neighbours 4 O at 1.65–1.70 Å
As ×2 at 0.6037 0.2682 0.1247; neighbours 4 O at 1.66–1.69 Å
O ×2 at 0.0099 0.6952 0.1599; neighbours 1 As at 1.70 Å, 2 Fe at 2.00–2.11 Å
O ×2 at 0.0630 0.0483 0.1448; neighbours 1 As at 1.70 Å, 2 Fe at 2.02–2.17 Å
O ×2 at 0.1299 0.0371 0.6549; neighbours 1 As at 1.70 Å, 2 Fe at 2.02–2.05 Å
O ×2 at 0.1312 0.3064 0.4297; neighbours 1 As at 1.64 Å, 1 Fe at 2.00 Å
O ×2 at 0.2134 0.4348 0.2020; neighbours 1 As at 1.65 Å, 1 Fe at 1.92 Å
O ×2 at 0.2281 0.6999 0.4555; neighbours 1 As at 1.70 Å, 2 Fe at 2.04–2.19 Å
O ×2 at 0.3208 0.0294 0.4161; neighbours 1 As at 1.70 Å, 2 Fe at 2.04–2.08 Å
O ×2 at 0.5244 0.2270 0.7209; neighbours 1 As at 1.68 Å, 2 Fe at 2.05 Å
O ×2 at 0.5517 0.1185 0.2109; neighbours 1 As at 1.66 Å, 1 Fe at 1.87 Å
O ×2 at 0.6442 0.7369 0.0037; neighbours 1 As at 1.69 Å, 2 Fe at 2.08–2.10 Å
O ×2 at 0.7389 0.4719 0.2662; neighbours 1 As at 1.69 Å, 2 Fe at 1.98–2.28 Å
O ×2 at 0.7583 0.2231 0.0213; neighbours 1 As at 1.66 Å, 1 Fe at 1.89 Å
Volume 444.6 Å³ per formula unit, formation energy -1354 kcal/mol
=====
The article goes on here.




High data rate clock recovery is a key technology for realizing future ultrafast optical time division multiplexed (OTDM) network. In this thesis study, an electric-optic type phase locked loop clock recovery circuit is developed which has the potential to operate at very high speed. Residue jitter free operation up to 80Gb/s has been demonstrated which is in good agreement with the phase noise analysis included in this work. ^ The characteristics of the actively mode-locked fiber lasers is also studied in depth in this thesis work. A time domain circulating pulse model has been proposed to study the pulse width optimization problem as well as the output amplitude equalization problem associated with rational harmonic mode-locking. By proposing a cascaded modulator as the cavity loss modulator, amplitude equalized pulse train operating at 80Gb/s has been obtained, which represents the highest order of rational harmonic mode-locking with amplitude equalized output ever reported so far. The dispersion effect on the detuning characteristics of the mode-locked fiber lasers is also studied. An analytic formula is derived which is capable of predicting the saturation effects associated with large frequency detunings. The analytic results obtained are well supported by both the numerical and the experimental investigations. By using the self-biased LiNbO3 modulator as an artificial intensity dependent loss element, nearly 20dB suppression of the relaxation oscillation noise peak has been demonstrated. Based on the linearized rate equation approach, a theory for the laser AM noise suppression has been developed. The jitter problem for harmonic mode-locked fiber lasers is also studied in the frequency domain. It is shown in this work that the super-mode noise contributes significantly to the timing jitter of the produced pulse train which explains the recent experimental observations well. Finally, as a connection between the clock recovery technique and the mode-locked fiber lasers, we extend the regenerative type mode-locking technique from the traditional harmonic region to the current rational harmonic region. In addition, with the help of a novel external repetition rate doubler based on the polarization maintaining fiber loop mirror, a highly stable pulse train operating at 80Gb/s has been obtained. ^
